With international markets easily accessible to even the smallest businesses, we are often asked how to ensure successful globalization.
The answer is both more complicated and far simpler than you might think. Today, we’ll dive into some of the key areas that globalization strategies target and how to make sure your globalization journey is headed in the right direction.
Creating a Multilingual Website
One of the first and often most cost-effective ways to test the waters is to create a multilingual website. However, oversimplifying this approach is where most businesses fail. Expanding your online presence into new markets involves much more than simply translating your existing website content into new languages.
Keywords, region-specific search engine preferences, and localization of content must all be reevaluated and tailored to identify with the needs and wants of your new target market. Sometimes, particularly when expanding your language offerings within a local market, a multilingual website may be the way to go. Yet, for geographically distant language regions, it can actually be more beneficial to create a dedicated website for that local market, utilizing fresh market research and fresh local customer focused content.
International SEO: More Than Copy & Paste
Search Engine Optimization (SEO) can be headache-inducing in any language, region, and industry. However with a successful globalization strategy, International SEO is simple: you get out what you put in. It is important to first accept that all of your past painstaking market research is useless in a new region. To make your presence felt in a new market, you must be willing to invest in both targeted research and the development of new content.
You have heard it before, to successfully reach any market, you must know your customer. Without essential due diligence, including keywords, it is unlikely that you will be found by your new audience – you don’t even know what they’re searching for. By investing in targeted in-country market research for each region you wish to expand, you will put your business in a far better position to compete with the existing business and gain invaluable insight into your consumer demographic’s needs, wants, and expectations. This is how a business uniquely positions itself within a market.
International Copywriting: Localization
Copywriting, an integral part of every marketing strategy, is at the very heart of how you communicate with your customers. It is your brand’s voice, and vital to every successful globalization strategy. In today’s digital world, the relationship between a brand and its consumer base has grown exponentially from simple product labels and 30-second tv advertisements to an ongoing and nurtured relationship. Today’s audiences expect valuable information, engaging content, and a clear brand message that truly resonates with them. From website content to email marketing campaigns, even blog creation: your brand’s content copy should be drafted with each specific target audience in mind.
Connecting with your customers is paramount, and that’s why localized content is king. Your content needs the professional eye of an experienced localization expert who has the market savvy knowledge of a native speaker, with real in-country cultural experience. If not, your new audience will feel talked at, not spoken to; and that could stand in the way of cultivating otherwise strong relationships with new customer bases across the globe.
Social Media Marketing: Know Your Audience
As with international SEO, research is key with social media marketing in new regions. Consider all the factors that can affect how your new audience might interact
with your website. In China for example, the vast majority of internet users are on mobiles devices, so arguably even more time and effort should go into the development of the mobile friendly version of your site if you wish to stand out in the Chinese market. Likewise, potential customers in different regions may not use the social media platforms you’re used to. Wechat is used by Chinese consumers behind ‘The Great Firewall’ whereas Facebook, Twitter, and TikTok are top picks in Western markets.
No matter the platform, how you speak to your new customer base is just as important. Localized social media content is an integral part of successfully connecting with your audience.
Global Email Marketing: Timing and Targeting
At home, or abroad, email marketing campaigns can be a daunting task. Identifying that delicate formula of sending engaging, informative content to your consumer base that drives positive open, read, and engagement rates takes investment in market research. Consider segmenting your target demographic and tailor email content to your recipients directly. For some, this approach has been key in increasing interest from a target audience.
Aside from effective targeting, timing is everything. By knowing your target audience, you can assess peak times where they are most likely to read your emails and time your campaigns to coincide with these windows of opportunity. The most important thing to remember is how your target demographic differs between different regional markets, and ensure you are marketing to each group directly. They can tell. Keep in mind, email marketing is all about a personal approach, so make it personal.
The Key to Successful Globalization Strategy? Localize, Localize, Localize!
Globalization is the process of preparing your business to expand globally. Successful globalization is rooted in a customer first approach. For any business willing to invest in their customers, globalization can be the key to unlocking great potential growth. At PGLS, our experienced team of globalization and localization experts can help your business connect with new markets in over 200 languages in almost any region of the world.

== Task ==
Write out the line below that has "1.486".

== Data ==
/*
## Computed bond lengths and angles (gas phase, atoms numbered as in the SMILES, hydrogens last)

### C[C@H](O)c1nc(F)ns1

bond	length (Å)
C1-C2	1.515
C2-O3	1.419
C2-C4	1.500
C4:N5	1.309
N5:C6	1.354
C6-F7	1.312
C6:N8	1.299
N8:S9	1.651
S9:C4	1.712

angle	value (degrees)
C1-C2-O3	107.7
C1-C2-C4	110.8
O3-C2-C4	109.6
C2-C4-N5	125.0
C2-C4-S9	122.6
N5-C4-S9	112.3
C4-N5-C6	106.7
N5-C6-F7	117.8
N5-C6-N8	122.3
F7-C6-N8	119.9
C6-N8-S9	106.1
N8-S9-C4	92.5

### C[C@H](O)c1sccc1CC(=O)N1CCCC1

bond	length (Å)
C1-C2	1.515
C2-O3	1.414
C2-C4	1.508
C4:S5	1.721
S5:C6	1.708
C6:C7	1.364
C7:C8	1.426
C8-C9	1.505
C9-C10	1.520
C10=O11	1.231
C10-N12	1.344
N12-C13	1.464
C13-C14	1.526
C14-C15	1.527
C15-C16	1.524
C8:C4	1.374
C16-N12	1.465

angle	value (degrees)
C1-C2-O3	107.0
C1-C2-C4	113.1
O3-C2-C4	111.6
C2-C4-S5	121.5
C2-C4-C8	127.6
S5-C4-C8	110.8
C4-S5-C6	92.6
S5-C6-C7	111.5
C6-C7-C8	112.7
C7-C8-C9	123.2
C7-C8-C4	112.5
C9-C8-C4	124.3
C8-C9-C10	110.2
C9-C10-O11	120.6

### C[C@H](OB(O)c1ccoc1)c1cnsn1

bond	length (Å)
C1-C2	1.517
C2-O3	1.426
O3-B4	1.361
B4-O5	1.367
B4-C6	1.548
C6:C7	1.443
C7:C8	1.352
C8:O9	1.362
O9:C10	1.353
C2-C11	1.502
C11:C12	1.420
C12:N13	1.323
N13:S14	1.624
S14:N15	1.626
C10:C6	1.362
N15:C11	1.323

angle	value (degrees)
C1-C2-O3	110.2
C1-C2-C11	111.7
O3-C2-C11	107.1
C2-O3-B4	120.6
O3-B4-O5	118.7
O3-B4-C6	118.0
O5-B4-C6	123.3
B4-C6-C7	129.9
B4-C6-C10	125.7
C7-C6-C10	104.4
C6-C7-C8	106.9
C7-C8-O9	110.4
C8-O9-C10	106.5
O9-C10-C6	111.9

### C[C@](OB(O)c1cnn[nH]1)(B(O)O)[C@H]1CNCc2[nH]nnc21

bond	length (Å)
C1-C2	1.527
C2-O3	1.461
O3-B4	1.354
B4-O5	1.361
B4-C6	1.557
C6:C7	1.380
C7:N8	1.359
N8:N9	1.305
N9:N10	1.333
C2-B11	1.619
B11-O12	1.361
B11-O13	1.346
C2-C14	1.554
C14-C15	1.538
C15-N16	1.464
N16-C17	1.459
C17-C18	1.486
C18:N19	1.349
N19:N20	1.342
N20:N21	1.302
N21:C22	1.363
N10:C6	1.357
C22-C14	1.498
C22:C18	1.368

angle	value (degrees)
C1-C2-O3	109.8
C1-C2-B11	112.5
C1-C2-C14	111.7
O3-C2-B11	109.4
O3-C2-C14	103.3
B11-C2-C14	109.7
C2-O3-B4	127.3
O3-B4-O5	122.3
O3-B4-C6	115.3
O5-B4-C6	122.3
B4-C6-C7	135.2
B4-C6-N10	122.9
C7-C6-N10	101.9
C6-C7-N8	109.8


## Computed conformers of O=C/C=C\C=C/C(F)(F)F (isolated molecules, atoms numbered as in the SMILES, hydrogens last, ±0.4 kJ/mol)

conformer: shape, relative energy (kJ/mol)
- 1: O1-C2-C3-C4 0°; C3-C4-C5-C6 180°; C5-C6-C7-F8 0°, 0.00
- 2: O1-C2-C3-C4 -179°; C3-C4-C5-C6 71°; C5-C6-C7-F8 33°, 12.53
- 3: O1-C2-C3-C4 -15°; C3-C4-C5-C6 -70°; C5-C6-C7-F8 -3°, 24.15
*/

== Answer ==
C17-C18	1.486